THANK YOU for being a volunteer and spending your weekend to help ShelterBox! The training that you are helping to facilitate will ultimately help disaster survivors around the world. We couldn’t do it without you. A Detailed schedule is below: keep scrolling down.
Next comes simulation data. The text continues afterwards.
~~~
## Dissociation curves, computed (gas phase, molecules kept rigid in the shapes that they have in contact, zero with the same shapes far apart, from a machine-learned potential, ±0.1 kcal/mol)

### NC(=O)/C=C/O and ammonia, N, H···N

distance (Å): energy (kcal/mol)
- 1.66: -4.0
- 1.86: -7.9
- 2.06: -8.7
- 2.26: -8.2
- 2.46: -7.2
- 2.76: -5.5
- 3.06: -4.0
- 3.56: -2.3
- 4.06: -1.3
- 5.06: -0.4
- 6.06: -0.1
- 8.06: 0.0

### O=C1CC[C@@H]1[SiH3] and aniline, Nc1ccccc1, C···C

- 2.85: -4.4
- 3.05: -7.5
- 3.25: -8.3
- 3.45: -7.8
- 3.65: -6.9
- 3.95: -5.5
- 4.25: -4.2
- 4.75: -2.6
- 5.25: -1.7
- 6.25: -0.7
- 7.25: -0.4
- 9.25: -0.1

### methane, C and c1cnc[nH]1, C···C

- 3.22: -0.5
- 3.42: -1.4
- 3.62: -1.5
- 3.82: -1.4
- 4.02: -1.2
- 4.32: -0.9
- 4.62: -0.7
- 5.12: -0.4
- 5.62: -0.2
- 6.62: -0.1
- 7.62: 0.0
- 9.62: 0.0

-----

**Computed conformers (gas phase, atoms numbered as in the SMILES, hydrogens last, ±0.4 kJ/mol)**

**CN[C@@]12NCCC[C@@H]1CC[C@]2(C(=O)OC)[C@H](O)C(N)=O**

conformer: shape | ΔE (kJ/mol)
- 1: C1-N2-C3-N4 -156°; C10-C11-C12-O13 23°; C11-C12-O14-C15 176°; C10-C11-C16-O17 -149°; C11-C16-O17-H41 64°; N2 on C3 axial; C11 on C3 equatorial; C9 on C8 axial; hydrogen bond N2-H···O17 2.25 Å; hydrogen bond O17-H···N4 1.98 Å | 0.00
- 2: C1-N2-C3-N4 -46°; C10-C11-C12-O13 110°; C11-C12-O14-C15 -177°; C10-C11-C16-O17 173°; C11-C16-O17-H41 42°; N2 on C3 axial; C11 on C3 axial; C9 on C8 axial; hydrogen bond N2-H···O13 2.07 Å; hydrogen bond O17-H···N2 1.87 Å | 12.68
- 3: C1-N2-C3-N4 39°; C10-C11-C12-O13 -146°; C11-C12-O14-C15 176°; C10-C11-C16-O17 -172°; C11-C16-O17-H41 -55°; N2 on C3 axial; C11 on C3 equatorial; C9 on C8 axial; hydrogen bond O17-H···O13 1.95 Å | 16.39
- 4: C1-N2-C3-N4 -60°; C10-C11-C12-O13 -6°; C11-C12-O14-C15 179°; C10-C11-C16-O17 -161°; C11-C16-O17-H41 28°; hydrogen bond O17-H···N4 1.76 Å | 20.06
- 5: C1-N2-C3-N4 -163°; C10-C11-C12-O13 29°; C11-C12-O14-C15 180°; C10-C11-C16-O17 -58°; C11-C16-O17-H41 -57°; N2 on C3 axial; C11 on C3 equatorial; C9 on C8 axial; hydrogen bond N2-H···O20 1.93 Å; hydrogen bond O17-H···N4 1.92 Å | 28.74

**CN[C@@]12NCCC[C@H]1CC[C@@]2(C(=O)OC)[C@H](O)C(N)=O**

- 1: C1-N2-C3-N4 33°; C10-C11-C12-O13 147°; C11-C12-O14-C15 -178°; C10-C11-C16-O17 -55°; C11-C16-O17-H41 68°; N2 on C3 axial; C11 on C3 equatorial; C9 on C8 equatorial; hydrogen bond N4-H···O20 2.01 Å | 0.00
- 2: C1-N2-C3-N4 -144°; C10-C11-C12-O13 -174°; C11-C12-O14-C15 172°; C10-C11-C16-O17 59°; C11-C16-O17-H41 40°; N2 on C3 axial; C11 on C3 equatorial; C9 on C8 equatorial; hydrogen bond N4-H···O13 2.01 Å; hydrogen bond O17-H···N2 1.74 Å | 1.36
- 3: C1-N2-C3-N4 29°; C10-C11-C12-O13 -24°; C11-C12-O14-C15 -180°; C10-C11-C16-O17 57°; C11-C16-O17-H41 38°; hydrogen bond O17-H···N2 1.76 Å | 6.69
- 4: C1-N2-C3-N4 -164°; C10-C11-C12-O13 -27°; C11-C12-O14-C15 175°; C10-C11-C16-O17 168°; C11-C16-O17-H41 62°; N2 on C3 axial; C11 on C3 equatorial; C9 on C8 equatorial | 12.02
- 5: C1-N2-C3-N4 -165°; C10-C11-C12-O13 -20°; C11-C12-O14-C15 -177°; C10-C11-C16-O17 -59°; C11-C16-O17-H41 -131°; hydrogen bond O17-H···O20 1.89 Å; hydrogen bond N19-H···N2 2.02 Å | 12.61

**CN[C@@]12NCCC[C@H]1CC[C@]2(C(=O)OC)[C@@H](O)C(N)=O**

- 1: C1-N2-C3-N4 34°; C10-C11-C12-O13 -155°; C11-C12-O14-C15 176°; C10-C11-C16-O17 -63°; C11-C16-O17-H41 114°; N2 on C3 axial; C11 on C3 equatorial; C9 on C8 equatorial; hydrogen bond N4-H···O17 2.08 Å; hydrogen bond O17-H···O20 1.89 Å; hydrogen bond N19-H···O13 2.05 Å | 0.00
~~~

The purpose of this weekend is to educate the participants about ShelterBox while at the same time giving them a simulated deployment experience. Everyone, including volunteers, is invited to observe and listen in on all sessions. And have fun! The training program is about education and fellowship - enjoy the experience!
Role Playing aka Rules of Engagement
The rules of role playing are very flexible - Make it happen and have fun!
It is Cascadia, a land of very little logic or organization.
Not being able to speak English is good. It’s A-OK in Cascadia.
Don’t go over the top but please get into your role.
The actors are in charge of their stations - there is no right or wrong.
Press Corp members - have your questions ready and a microphone in their face.
Cameramen - have those cameras rolling.
Learn to love the national anthem of Cascadia - respect t as it is your country.
SRT’s job is to get the job done and that is often done by dealing with a lot of bureaucracy.
Bureaucracy is very real in third world countries, to the extent that it cannot be overdone.
Please refrain from open displays of adult beverages and don’t overindulge.
The timeline is subject to change but please stick to it firmly.
Unrelated to the text above, simulation data:
/*
Conformers, calculated (isolated molecules, atoms numbered as in the SMILES, hydrogens last, ±0.1 kcal/mol)

C[C@@H](O[C@@H]1CCC[C@@H](N(C)C(=O)c2cccnc2)C1)S(C)(=O)=O

conformer: shape | ΔE (kcal/mol)
- 1: C1-C2-O3-C4 -110°; C2-O3-C4-C5 -65°; C7-C8-N9-C10 56°; C8-N9-C11-O12 159°; N9-C11-C13-C14 140° | 0.00
- 2: C1-C2-O3-C4 -116°; C2-O3-C4-C5 -80°; C7-C8-N9-C10 -137°; C8-N9-C11-O12 5°; N9-C11-C13-C14 45°; O3 on C4 axial; N9 on C8 equatorial | 0.25
- 3: C1-C2-O3-C4 -111°; C2-O3-C4-C5 -58°; C7-C8-N9-C10 73°; C8-N9-C11-O12 -155°; N9-C11-C13-C14 -145° | 1.21
- 4: C1-C2-O3-C4 44°; C2-O3-C4-C5 -102°; C7-C8-N9-C10 77°; C8-N9-C11-O12 3°; N9-C11-C13-C14 45° | 3.31

C[C@@H](OC1CCCCC1)N(C)C

- 1: C1-C2-O3-C4 -165°; C2-O3-C4-C5 86°; C1-C2-N10-C11 -52°; O3 on C4 equatorial | 0.00
- 2: C1-C2-O3-C4 -164°; C2-O3-C4-C5 -153°; C1-C2-N10-C11 75°; O3 on C4 axial | 0.28
- 3: C1-C2-O3-C4 -85°; C2-O3-C4-C5 -89°; C1-C2-N10-C11 -63°; O3 on C4 axial | 0.67
- 4: C1-C2-O3-C4 -168°; C2-O3-C4-C5 135°; C1-C2-N10-C11 76°; O3 on C4 axial | 0.68
- 5: C1-C2-O3-C4 -148°; C2-O3-C4-C5 164°; C1-C2-N10-C11 74°; O3 on C4 equatorial | 1.81

C[C@@H](O[C@@H]1CCCC[C@@H]1C(N)=O)c1ccccn1

- 1: C1-C2-O3-C4 -145°; C2-O3-C4-C5 -69°; C8-C9-C10-N11 -170°; C9-C10-N11-H33 -174°; C1-C2-C13-C14 -97°; O3 on C4 equatorial; C10 on C9 axial; hydrogen bond N11-H···O3 1.97 Å | 0.00
- 2: C1-C2-O3-C4 -95°; C2-O3-C4-C5 -84°; C8-C9-C10-N11 -175°; C9-C10-N11-H33 10°; C1-C2-C13-C14 -132°; O3 on C4 equatorial; C10 on C9 axial; hydrogen bond N11-H···O3 1.98 Å | 0.89
- 3: C1-C2-O3-C4 -178°; C2-O3-C4-C5 -128°; C8-C9-C10-N11 -2°; C9-C10-N11-H33 -175°; C1-C2-C13-C14 125°; O3 on C4 axial; C10 on C9 equatorial | 1.53
- 4: C1-C2-O3-C4 70°; C2-O3-C4-C5 -129°; C8-C9-C10-N11 146°; C9-C10-N11-H33 169°; C1-C2-C13-C14 -12°; O3 on C4 equatorial; C10 on C9 axial; hydrogen bond N11-H···N18 2.18 Å | 1.93
- 5: C1-C2-O3-C4 -89°; C2-O3-C4-C5 -81°; C8-C9-C10-N11 171°; C9-C10-N11-H33 11°; C1-C2-C13-C14 -109°; O3 on C4 axial; C10 on C9 equatorial | 2.60

C[C@@H](O[C@@H]1CCCC[C@H]1C(N)=O)c1ccccn1

- 1: C1-C2-O3-C4 -143°; C2-O3-C4-C5 -71°; C8-C9-C10-N11 -137°; C9-C10-N11-H33 -25°; C1-C2-C13-C14 -92°; O3 on C4 equatorial; C10 on C9 equatorial | 0.00
- 2: C1-C2-O3-C4 -87°; C2-O3-C4-C5 -91°; C8-C9-C10-N11 -127°; C9-C10-N11-H33 -21°; C1-C2-C13-C14 -115°; O3 on C4 equatorial; C10 on C9 equatorial | 0.09
- 3: C1-C2-O3-C4 -173°; C2-O3-C4-C5 -110°; C8-C9-C10-N11 -107°; C9-C10-N11-H33 -18°; C1-C2-C13-C14 130°; O3 on C4 equatorial; C10 on C9 equatorial | 0.68
- 4: C1-C2-O3-C4 -172°; C2-O3-C4-C5 29°; C8-C9-C10-N11 -142°; C9-C10-N11-H33 -168°; C1-C2-C13-C14 109°; O3 on C4 equatorial; C10 on C9 equatorial; hydrogen bond N11-H···N18 2.04 Å | 0.78
- 5: C1-C2-O3-C4 -57°; C2-O3-C4-C5 -75°; C8-C9-C10-N11 -179°; C9-C10-N11-H33 -16°; C1-C2-C13-C14 108°; O3 on C4 equatorial; C10 on C9 equatorial; hydrogen bond N11-H···O3 2.03 Å | 0.97

C[C@@H](O[C@@H]1CCCCCS1)S(C)(=O)=O

- 1: C1-C2-O3-C4 -146°; C2-O3-C4-C5 -160°; C1-C2-S11-C12 -62° | 0.00
- 2: C1-C2-O3-C4 -147°; C2-O3-C4-C5 -164°; C1-C2-S11-C12 -62° | 0.69
- 3: C1-C2-O3-C4 -148°; C2-O3-C4-C5 -165°; C1-C2-S11-C12 74° | 1.44
- 4: C1-C2-O3-C4 -150°; C2-O3-C4-C5 -162°; C1-C2-S11-C12 74° | 2.76
- 5: C1-C2-O3-C4 -148°; C2-O3-C4-C5 -159°; C1-C2-S11-C12 -62° | 2.83

C[C@@H](O[C@H]1CCCCCS1)S(C)(=O)=O

- 1: C1-C2-O3-C4 -82°; C2-O3-C4-C5 173°; C1-C2-S11-C12 -68° | 0.00
- 2: C1-C2-O3-C4 -98°; C2-O3-C4-C5 176°; C1-C2-S11-C12 -69° | 1.50
- 3: C1-C2-O3-C4 42°; C2-O3-C4-C5 142°; C1-C2-S11-C12 174° | 1.53
*/
Back to the text.
You may play several different roles in quick succession. Be ready!
Interaction with Participants
Try to help the participants succeed ultimately.
SRTs will be following teams around during the scenarios. They are there to observe and clarify. Use them if you have any doubts.
Stay in character, be your role, there may be awards for best character
Have fun but keep it real.
While in role playing mode, anything a Cascadian citizen finds relevant is of interest (politics (not US), religion, rebels, sports, corrupt government officials, etc.)
You can touch participants in friendship but never in adversarial way. Use verbal Judo to move them around. Sometimes it gets a little heated.
Engage the participants in conversation and ask them why they are here in Cascadia.
Role Player Schedule
*Participants don’t have this in their handbooks*
Sunrise @ 0627
Sunset @ 1926
1300 @ Winery – Brief actors for Friday on overall play and rules
1400 - 1500 Assemble at Sno Road Winery
1500 – 1545 Participant Briefs
· Group intro teams – Assign to SRT’s
· Ice Breaker - Rules of the weekend
· Depart for Cascadia
Unrelated to the article above, simulation data:
=====
Enthalpies of isomers (calculated, isolated molecules, 298.15 K):

C6H8ClFO (±0.19 kcal/mol):

| isomer | relative enthalpy (kcal/mol) |
| --- | --- |
| O=C(/C=C\CF)CCCl | 0.7 |
| O=C(/C=C/CF)CCCl | 0.0 |

C15H23N5OS (±0.3 kcal/mol):

| isomer | relative enthalpy (kcal/mol) |
| --- | --- |
| O=C(N[C@@H]1CCCCCN1)N[C@]12CCS[C@@H]1Nc1[nH]ccc12 | 16.0 |
| O=C(N[C@@H]1CCCCCN1)N[C@@]12CCS[C@H]1Nc1[nH]ccc12 | 13.6 |
| O=C(N[C@@H]1CCCCCN1)N[C@@]12CCS[C@@H]1Nc1[nH]ccc12 | 0.1 |
| O=C(N[C@@H]1CCCCCN1)N[C@]12CCS[C@H]1Nc1[nH]ccc12 | 0.0 |

C18H25NOS (±0.3 kcal/mol):

| isomer | relative enthalpy (kcal/mol) |
| --- | --- |
| CC(C)[C@@]12CC[C@@H](CN)[C@H]1[C@H](Sc1ccccc1C=O)C2 | 30.0 |
| CC(C)[C@@]12CC[C@@H](CN)[C@@H]1[C@H](Sc1ccccc1C=O)C2 | 1.9 |
| CC(C)[C@@]12CC[C@@H](CN)[C@@H]1[C@@H](Sc1ccccc1C=O)C2 | 0.5 |
| CC(C)[C@@]12CC[C@H](CN)[C@@H]1[C@@H](Sc1ccccc1C=O)C2 | 0.0 |

C11H13N (±0.2 kcal/mol):

| isomer | relative enthalpy (kcal/mol) |
| --- | --- |
| c1cc2c(cn1)CC[C@@H]1CC[C@@H]21 | 9.7 |
| c1cc2c(cn1)CC[C@@H]1CC[C@H]21 | 0.0 |

C14H18F3N3O2S2 (±0.3 kcal/mol):

| isomer | relative enthalpy (kcal/mol) |
| --- | --- |
| O=C[C@@H]1C[C@@H](CCO)C[C@@H]2c3nn(C(F)(F)F)nc3SCS[C@@H]2C1 | 1.0 |
| O=C[C@@H]1C[C@@H](CCO)C[C@H]2c3nn(C(F)(F)F)nc3SCS[C@H]2C1 | 0.8 |
| O=C[C@@H]1C[C@@H](CCO)C[C@@H]2c3nn(C(F)(F)F)nc3SCS[C@H]2C1 | 0.0 |
| O=C[C@@H]1C[C@@H](CCO)C[C@H]2c3nn(C(F)(F)F)nc3SCS[C@@H]2C1 | 0.0 |

C7H11NO3 (±0.2 kcal/mol):

| isomer | relative enthalpy (kcal/mol) |
| --- | --- |
| O=[N+]([O-])[C@@H]1CC[C@@H]([C@H]2CO2)C1 | 0.3 |
| O=[N+]([O-])[C@@H]1CC[C@H]([C@@H]2CO2)C1 | 0.3 |
| O=[N+]([O-])[C@@H]1CC[C@H]([C@H]2CO2)C1 | 0.2 |
| O=[N+]([O-])[C@@H]1CC[C@@H]([C@@H]2CO2)C1 | 0.0 |

C10H10N2O2 (±0.6 kcal/mol):

| isomer | relative enthalpy (kcal/mol) |
| --- | --- |
| N#C[C@@H](O)CC(=O)Cc1ccncc1 | 11.5 |
| CCc1cc(C#N)nc(C(=O)OC)c1 | 0.0 |

C20H22N2O (±0.3 kcal/mol):

| isomer | relative enthalpy (kcal/mol) |
| --- | --- |
| Cc1c2cc(CO[C@@H]3CCC[C@@H]3C)ccc2cc2ccnnc12 | 0.6 |
| Cc1c2cc(CO[C@@H]3CCC[C@H]3C)ccc2cc2ccnnc12 | 0.0 |

-----

## Effects of one substituent, calculated (isolated molecules, 298.15 K, from a machine-learned potential, ±0.6 kcal/mol)

### Bond dissociation enthalpy

{"substituent": "tert-butyl", "molecule": "CC(=O)c1cccc(NC(=O)CC(C)(C)C)c1", "product": "CC(=O)c1[c]c(NC(=O)CC(C)(C)C)ccc1 + [H]", "bond_dissociation_enthalpy_kcal_per_mol": 112.1}
{"substituent": "ethyl", "molecule": "CCCC(=O)Nc1cccc(C(C)=O)c1", "product": "CCCC(=O)Nc1[c]c(C(C)=O)ccc1 + [H]", "bond_dissociation_enthalpy_kcal_per_mol": 112.2}
{"substituent": "acetoxy", "molecule": "CC(=O)OCC(=O)Nc1cccc(C(C)=O)c1", "product": "CC(=O)OCC(=O)Nc1[c]c(C(C)=O)ccc1 + [H]", "bond_dissociation_enthalpy_kcal_per_mol": 112.2}
{"substituent": "H", "molecule": "CC(=O)Nc1cccc(C(C)=O)c1", "product": "CC(=O)Nc1[c]c(C(C)=O)ccc1 + [H]", "bond_dissociation_enthalpy_kcal_per_mol": 112.3}
{"substituent": "nitro", "molecule": "CC(=O)c1cccc(NC(=O)C[N+](=O)[O-])c1", "product": "CC(=O)c1[c]c(NC(=O)C[N+](=O)[O-])ccc1 + [H]", "bond_dissociation_enthalpy_kcal_per_mol": 112.3}

{"substituent": "tert-butyl", "molecule": "COC(O)CC(C)(C)C", "product": "CO[CH]CC(C)(C)C + [OH]", "bond_dissociation_enthalpy_kcal_per_mol": 97.5}
{"substituent": "benzyl", "molecule": "COC(O)CCc1ccccc1", "product": "CO[CH]CCc1ccccc1 + [OH]", "bond_dissociation_enthalpy_kcal_per_mol": 99.4}
{"substituent": "fluoromethyl", "molecule": "COC(O)CCF", "product": "CO[CH]CCF + [OH]", "bond_dissociation_enthalpy_kcal_per_mol": 99.8}
=====
-- end --
1600 Convoy Arrival
1600 – 1615 Crossing into Cascadia
1630 – 1655 Immigration
1655 – 1730 Customs
1730 – 1830 Tent setup *need daylight
1830 – 1855 Team building exercise
1855 – 1915 Cluster meeting
1915 – 2030 Dinner
2030 - 2130 Brief for Deployment
2145 – 2200 Manage Down Time/ Lights out
0700 – 0800 Breakfast
0800 – 0830 Transportation + Money Exchange, Greeting and Overview of the day
0830 – 0845 OPS Call-in
0845 – 1000 ShelterBox Presentations (or individual presentations)
1000 – 1015 Break
1015 – 1130 Presentation (Anatomy of a deployment and respecting the donor dollar)
1015- 1200 Brief all Saturday actors
1130 – 1230 Working Lunch – ShelterBox Kit items and usage
1230 – 1730 Simulated Deployment
1730 – 1800 Individual Team debrief & Request for Aid
1800 – 1830 Group Teams Request for Aid Call HQ/OPS
1830 – 1900 Aid items are finite. Teams to decide together how to distribute to all three groups
1900 – UTC Rotary club of Cascadia Dinner and group celebration
0700 – 0800 Breakfast
0800 – 1000 Tear down and clean-up
1000 – 1130 Final Team oral presentations and awards ceremony, feedback, course wash-up
1130 – Personal planning and departure